One of the most popular New Yorker cartoons ever published showed a businessman on the phone looking at his date book and asking, “How about never – is never good for you?” I think the cartoon struck a chord because when it comes to business meetings, never would be good for most of us.
-- a table of results --
+++
Relaxed crystal structures (computed, machine-learned potential, ±0.05 eV/atom)

MgHfHg2
Space group P4/mmm (No. 123), 4 atoms in the conventional cell
Cell: a = 4.791 Å, c = 3.504 Å
Hf ×1 at 0.0000 0.0000 0.5000
Mg ×1 at 0.5000 0.5000 0.5000
Hg ×2 at 0.5000 0.0000 0.0000
Volume 80.4 Å³ per formula unit, formation energy -0.265 eV/atom

Fe11Ti5O24
Space group P1 (No. 1), 40 atoms in the conventional cell
Cell: a = 7.425 Å, b = 7.426 Å, c = 8.740 Å, α = 66.86 °, β = 66.87 °, γ = 85.66 °
Ti ×1 at 0.2191 0.2197 0.8496
Ti ×1 at 0.7184 0.7193 0.8541
Ti ×1 at 0.4725 0.9659 0.3558
Ti ×1 at 0.9683 0.4733 0.3550
Ti ×1 at 0.2820 0.2820 0.1460
Fe ×1 at 0.5311 0.5308 0.6455
Fe ×1 at 0.0296 0.0306 0.6444
Fe ×1 at 0.7209 0.2191 0.8503
Fe ×1 at 0.7842 0.2804 0.1466
Fe ×1 at 0.0321 0.5345 0.6459
Fe ×1 at 0.2171 0.7223 0.8543
Fe ×1 at 0.2820 0.7846 0.1461
Fe ×1 at 0.5353 0.0341 0.6444
Fe ×1 at 0.9650 0.9652 0.3548
Fe ×1 at 0.4719 0.4678 0.3568
Fe ×1 at 0.7844 0.7832 0.1413
O ×1 at 0.7243 0.5298 0.7608
O ×1 at 0.0441 0.6985 0.4048
O ×1 at 0.1944 0.0666 0.0895
O ×1 at 0.4729 0.7789 0.2610
O ×1 at 0.2158 0.0447 0.3907
O ×1 at 0.5370 0.1996 0.0980
O ×1 at 0.2235 0.0303 0.7600
O ×1 at 0.5467 0.1986 0.4029
O ×1 at 0.9608 0.2914 0.8976
O ×1 at 0.6950 0.5607 0.0892
O ×1 at 0.2949 0.4461 0.6005
O ×1 at 0.9815 0.2811 0.2603
O ×1 at 0.0252 0.7195 0.7541
O ×1 at 0.7134 0.5409 0.3942
O ×1 at 0.2922 0.4458 0.9140
O ×1 at 0.0487 0.6992 0.0987
O ×1 at 0.4427 0.8074 0.5912
O ×1 at 0.7728 0.9666 0.2539
O ×1 at 0.4627 0.7930 0.8939
O ×1 at 0.7969 0.9468 0.5966
O ×1 at 0.5242 0.2201 0.7534
O ×1 at 0.7927 0.9507 0.9038
O ×1 at 0.9459 0.3099 0.5895
O ×1 at 0.2778 0.4609 0.2507
Volume 405.8 Å³ per formula unit, formation energy -2.243 eV/atom

Cu5P3O13
Space group P2_1/m (No. 11), 42 atoms in the conventional cell
Cell: a = 8.098 Å, b = 6.072 Å, c = 9.789 Å, β = 90.24 °
Cu ×4 at 0.6451 0.5052 0.2866
Cu ×2 at 0.7236 0.2500 0.9546
Cu ×2 at 0.3533 0.7500 0.4198
Cu ×2 at 0.9327 0.2500 0.3836
P ×2 at 0.6331 0.7500 0.0048
P ×2 at 0.0029 0.2500 0.7267
P ×2 at 0.6571 0.7500 0.6098
O ×2 at 0.4584 0.7500 0.9357
O ×2 at 0.4000 0.2500 0.8390
O ×4 at 0.1145 0.0440 0.7158
O ×4 at 0.4071 0.4582 0.3158
O ×2 at 0.8816 0.2500 0.6060
O ×4 at 0.2643 0.0531 0.0398
O ×2 at 0.5879 0.7500 0.4609
O ×2 at 0.1596 0.2500 0.3988
O ×2 at 0.0797 0.7500 0.1344
O ×2 at 0.2996 0.7500 0.6153
Volume 240.7 Å³ per formula unit, formation energy -1.639 eV/atom

Mg14HfZn
Space group Amm2 (No. 38), 32 atoms in the conventional cell
Cell: a = 10.095 Å, b = 6.229 Å, c = 11.072 Å
Hf ×2 at 0.5000 0.0000 0.6740
Mg ×2 at 0.0000 0.5000 0.6675
Mg ×2 at 0.0000 0.0000 0.6667
Mg ×4 at 0.5000 0.7444 0.4235
Mg ×4 at 0.0000 0.7528 0.4172
Mg ×8 at 0.2564 0.7523 0.5837
Mg ×4 at 0.2637 0.0000 0.3261
Mg ×4 at 0.2503 0.5000 0.3302
Zn ×2 at 0.5000 0.5000 0.6617
Volume 348.1 Å³ per formula unit, formation energy 0.033 eV/atom
+++
Bain & Company found that larger organizations spend as much as 15% of their collective time in meetings – and that figure doesn’t include the time spent preparing for those meetings. If meetings created value, that wouldn’t be a problem. But they don’t. That same Bain study found that a year’s worth of weekly meetings of midlevel managers cost one company $15M. As Andy Grove, the late CEO of Intel, once advised, executives should be jealous guardians of their managers’ time. “Just as you would not permit a fellow employee to steal a piece of office equipment, you shouldn’t let anyone walk away with the time of his fellow managers,” he said.
Next comes simulation data. The page continues afterwards.
'''
# Crystal structure (calculated, ±0.03 eV per atom)

Cr2Si3O12
Space group Ia-3d (No. 230), 136 atoms in the conventional cell
Cell: a = 11.412 Å
Cr ×16 at 0.7500 0.2500 0.2500; neighbours 6 O at 1.83 Å
Si ×24 at 0.2500 0.6250 0.5000; neighbours 4 O at 1.63 Å
O ×96 at 0.8532 0.5397 0.0496; neighbours 1 Si at 1.63 Å, 1 Cr at 1.83 Å
Volume 185.8 Å³ per formula unit, formation energy -32.93 eV per formula unit
Same arrangement of atoms: Ge3Te2O12, Si3Te2O12, Mo2Si3O12, W2Si3O12

* * *

# Crystal structure (±0.03 eV/atom)

### CrSi2O6
Space group P-1 (No. 2), 18 atoms in the conventional cell
Cell: a = 5.260 Å, b = 6.285 Å, c = 6.438 Å, α = 84.35 °, β = 74.54 °, γ = 75.33 °
Cr ×2; neighbours 6 O at 1.76–2.07 Å
Si ×2; neighbours 4 O at 1.59–1.64 Å
Si ×2; neighbours 4 O at 1.59–1.67 Å
O ×2; neighbours 2 Si at 1.59 Å
O ×2; neighbours 1 Si at 1.64 Å, 1 Cr at 1.76 Å
O ×2; neighbours 1 Si at 1.67 Å, 2 Cr at 1.86–2.07 Å
O ×2; neighbours 1 Si at 1.59 Å, 1 Cr at 1.85 Å
O ×2; neighbours 1 Si at 1.64 Å, 2 Cr at 1.98–2.02 Å
O ×2; neighbours 2 Si at 1.59 Å
Volume 99.2 Å³ per formula unit, formation energy -2.678 eV/atom
'''
The page goes on here.
Nor are time-wasting meetings only a big-company problem. When I left my position at a company of over 200,000 employees to launch my own startup, I hoped that I wouldn’t have to worry about bad meetings anymore. Unfortunately, I found that the only advantage is that in a small company, you can see the consequences of bad meetings much more quickly.
However, the reasons for the waste differ by size. In a big company, senior managers often spend a lot of time in meetings seeking information, just to understand what’s going on, trying to push a major initiative forward or just pushing their own agenda. In a small company, on the other hand, external meetings tend to be the biggest drain on time. The pressure to create or renew client relationships is very high in a small company, and it’s easy to let that desire for more contact overshadow questions about the content of the meeting.
How do you make sure you only have useful meetings?
Do less informational sessions. There is no need anymore to waste time with show-and-tell progress reports. A collaboration tool such as Basecamp, Dropbox, Slack or Quip can be an extremely efficient way to keep track of a project’s progress. Even in a big company where security concerns make use of such third-party tools difficult, someone in IT can probably find you an alternative.
Design your template. Meetings can be structured in a variety of ways. The right way will depend on your culture and your aims. For some ideas about new approaches to meetings, you might consider design thinking for innovation or, for example, holocracy, which is particularly good for team empowerment.
Pasted in at this point: numbers from a calculation
~~~
# Relaxed crystal structures (calculated, from a machine-learned potential, ±0.03 eV per atom)

Na4BaTi2B2Si10O30
Space group P-1 (No. 2), 49 atoms in the conventional cell
Cell: a = 7.163 Å, b = 9.686 Å, c = 9.691 Å, α = 119.47 °, β = 91.97 °, γ = 91.56 °
Ba ×1 at 0.0000 0.0000 0.0000; neighbours 10 O at 2.76–3.00 Å
Na ×2 at 0.5120 0.2717 0.7145; neighbours 8 O at 2.30–2.99 Å
Na ×2 at 0.5080 0.7013 0.7013; neighbours 9 O at 2.24–3.02 Å
Ti ×2 at 0.5039 0.9162 0.0873; neighbours 6 O at 1.88–2.02 Å, 1 Ti at 2.86 Å
Si ×2 at 0.8084 0.6221 0.9260; neighbours 4 O at 1.60–1.65 Å
Si ×2 at 0.8120 0.9368 0.6287; neighbours 4 O at 1.59–1.64 Å
Si ×2 at 0.2341 0.5904 0.9248; neighbours 4 O at 1.58–1.64 Å
Si ×2 at 0.2357 0.9084 0.5808; neighbours 4 O at 1.59–1.64 Å
Si ×2 at 0.8008 0.5890 0.4257; neighbours 4 O at 1.56–1.63 Å
B ×2 at 0.7855 0.4234 0.5953; neighbours 4 O at 1.42–1.48 Å
O ×2 at 0.7873 0.5686 0.0597; neighbours 2 Si at 1.62 Å, 1 Na at 2.99 Å
O ×2 at 0.7887 0.0699 0.5759; neighbours 2 Si at 1.61–1.64 Å, 1 Na at 2.71 Å
O ×2 at 0.9830 0.4115 0.5883; neighbours 1 B at 1.42 Å, 1 Si at 1.56 Å
O ×2 at 0.7303 0.4758 0.7575; neighbours 1 B at 1.47 Å, 1 Si at 1.61 Å, 2 Na at 2.35–2.98 Å
O ×2 at 0.7314 0.7671 0.4799; neighbours 2 Si at 1.63 Å, 2 Na at 2.40–3.02 Å
O ×2 at 0.0323 0.6668 0.9292; neighbours 2 Si at 1.63 Å, 1 Ba at 2.97 Å
O ×2 at 0.0347 0.9255 0.6629; neighbours 2 Si at 1.64 Å, 1 Ba at 3.00 Å
O ×2 at 0.6890 0.2683 0.4857; neighbours 1 B at 1.48 Å, 1 Si at 1.62 Å, 2 Na at 2.39–2.58 Å
O ×2 at 0.6921 0.4736 0.2538; neighbours 2 Si at 1.63 Å, 2 Na at 2.40–2.79 Å
O ×2 at 0.7222 0.5388 0.5486; neighbours 1 B at 1.47 Å, 1 Si at 1.60 Å, 2 Na at 2.24–2.82 Å
O ×2 at 0.3728 0.9073 0.9075; neighbours 2 Ti at 1.88–1.91 Å, 1 Na at 2.29 Å, 1 Ba at 2.87 Å
O ×2 at 0.7101 0.7840 0.9684; neighbours 1 Si at 1.60 Å, 1 Ti at 1.98 Å, 1 Na at 2.66 Å, 1 Ba at 2.81 Å
O ×2 at 0.7146 0.9692 0.7865; neighbours 1 Si at 1.59 Å, 1 Ti at 2.02 Å, 1 Na at 2.68 Å, 1 Ba at 2.76 Å
O ×2 at 0.3803 0.7165 0.0540; neighbours 1 Si at 1.58 Å, 1 Ti at 1.98 Å, 1 Na at 2.30 Å
O ×2 at 0.3820 0.0404 0.7074; neighbours 1 Si at 1.59 Å, 1 Ti at 1.96 Å, 1 Na at 2.37 Å
Volume 584.3 Å³ per formula unit, formation energy -151.45 eV per formula unit

Pu
Space group Im-3m (No. 229), 2 atoms in the conventional cell
Cell: a = 3.754 Å
Pu ×2 at 0.0000 0.0000 0.0000; neighbours 14 Pu at 3.25–3.75 Å
Volume 26.4 Å³ per formula unit, formation energy 0.05 eV per formula unit

Cs2NaAlF6
Space group Fm-3m (No. 225), 40 atoms in the conventional cell
Cell: a = 8.539 Å
Cs ×8 at 0.2500 0.7500 0.2500; neighbours 12 F at 3.03 Å
Na ×4 at 0.5000 0.0000 0.0000; neighbours 6 F at 2.44 Å
Al ×4 at 0.0000 0.0000 0.0000; neighbours 6 F at 1.83 Å
F ×24 at 0.2139 0.0000 0.0000; neighbours 1 Al at 1.83 Å, 1 Na at 2.44 Å, 4 Cs at 3.03 Å
Volume 155.7 Å³ per formula unit, formation energy -34.67 eV per formula unit

CdFeSnP3O12
Space group R3c (No. 161), 108 atoms in the conventional cell
Cell: a = 8.591 Å, c = 21.537 Å
Cd ×6 at 0.0000 0.0000 0.0022; neighbours 6 O at 2.28–2.35 Å
Fe ×6 at 0.3333 0.6667 0.3130; neighbours 6 O at 1.93–2.06 Å
Sn ×6 at 0.6667 0.3333 0.1874; neighbours 6 O at 1.98–2.05 Å
P ×18 at 0.0018 0.2944 0.2489; neighbours 4 O at 1.50–1.56 Å
O ×18 at 0.6677 0.1398 0.0247; neighbours 1 P at 1.50 Å, 1 Fe at 1.93 Å
O ×18 at 0.8331 0.3169 0.2518; neighbours 1 P at 1.56 Å, 1 Sn at 2.05 Å, 1 Cd at 2.35 Å
O ×18 at 0.1692 0.4809 0.2480; neighbours 1 P at 1.53 Å, 1 Fe at 2.06 Å, 1 Cd at 2.28 Å
~~~
Another great resource for practical insights on redesigning meetings is Verne Harnish’s book, Mastering the Rockefeller Habits. Harnish argues that to succeed, every company must establish three pillars: Priorities, Data and Rhythm. He says that following the patterns John D. Rockefeller set for Standard Oil can ensure that your company maintains alignment and accountability by setting up a rhythm of daily, monthly, quarterly, and annual meetings.
Never write your agenda alone. Talking through your agenda with your participants helps make sure that all the important issues are discussed and the right people are present. It also insures some level of buy-in: When it’s no longer ‘your’ meeting, you should have fewer participants who are physically present but emotionally checked out.
Tweak the format. After every meeting, it’s important to keep thinking about how the structure of the meeting itself helps or hurts the conversation. Did your team fully understand why you wanted the connection and why you selected the format you followed? Did everyone participate? Was everything you did consistent with your desired company culture? This kind of introspection can be enormously valuable, particularly if you keep experimenting with new techniques.
In any organization, large or small, meeting success depends on having the right conversation at the right time with the right people. Although even with extensive planning, not every call and not every meeting will go right, good planning can help you improve the odds.
What tips and tricks do you use to get the most out of your meetings?